Friday, September 28, 2012

Ryder Cup, Day 1: The Wheelhouse Reunites

Reunited and it feels so good...


So it seems Wheelhouse Geoff and Wheelhouse Jerry will be taking in the Ryder Cup from the comfort of, Jerry's couch, maybe? Not sure the local, but the fellas have the day off to watch golf, and perhaps find time to chime in here on what they're seeing on the magic television box. Enjoy the A.M. Ales, gents.

For the rest of us, treat this post as your Ryder Cup Day 1 Open least until it gets trumped by one of the two filler items I see Statler and Waldorf have in draft.

P.S. Is Geoff "Peaches"? Making Jerry "Herb"?


  1. Sneds/Furyk 1Up thru three
    Phil/Keegan 1up thru 2
    Dufner/Zach 1 Dw thru 1

    Furyk and GMac's tee shots in the first foursome were something to behold...screaming low duck hooks into the woods. Good sign you are a little too keyed up.

  2. Rory and Graham Cracker Crunch losing would be a big positive boost for the U.S. right? I realize it's just one match, but having those two fall early I have to think would be good for that tired sports cliche of momentum.

  3. we're up in the first two matches? this shit is over.


  4. Dale from Top Chef Season 4 is friends with one of my wife's friends. We ate at his restaurant, Talde, last night (he also has recently opened a restaurant named Pork Slap). It was fucking delicious. Pork bun sandwiches, shrimp toast, bacon and fried oyster pad Thai. Just off the charts good. And then some sort of ice cream, banana, captain crunch soup type dessert. It's hard to describe (obviously) but was fantastic. I highly recommend if your're ever in Brooklyn.

    Also, the wife surprised me with a tattoo appt at noon today. Good trip so far.

  5. This comment has been removed by the author.

  6. euros up in all 4? fire dl3.

  7. Now AS in two, 1 DW in two. Need to get at least two points this morning. We generally are stronger in foursomes than fourballs, so...being down big early would be "bad."

  8. And like that we are 1DW in all four matches. Good times.

  9. Phil and Keegan square their match as Furyk and Sneds go 2DN.

  10. just got'r turned on in the office.

  11. mark is in nyc this weekend and clarence was there last weekend? when do i get to go to new york?

  12. Late June through August would have worked.

  13. i'll be there 10/9 - who's with me?

  14. I hope Jerry and Geoff aren't both sitting on Jerry's couch... cause that's a small couch.

  15. Sneds/Furyk all square with one to play. I don't trust either of them.

    Lee Westwood just went in the drink. Spurred a hearty USA chant.

  16. And right on time sneds snap hooks it....

  17. In the post match interview, Bradley seriously looked young enough to be Phil's kid.

  18. I'm your huckleberry, Rob. I'll be here on 10/9.

  19. When can we stop invited Tiger Woods to these things? Does he have an exemption or something?

  20. We're going to run Tiger and Stricker tight back out there this afternoon? Really?

  21. My exact sentiment on twitter right now, Marls.

  22. yeah...DUMB. but at least it's not alternate shot so if stricker can get on a roll we can keep it close.

    tiger and jordan should go on their own separate golf trip every other year. during this week.

  23. G:TB mini summit in the planning stages for this afternoon. Some combination of Zman, tr, marls, Greg and I will be meeting for drinks later.

  24. By the way, I really enjoyed the subtle chemistry between Z. Johnson and Jason Duffner. Zeek even got a couple of half-smiles out of Duffner.

  25. is this the first meeting between mark and zman? hope the rest of you are ready to talk hip hop and sneakers. and babies.

  26. 0-4 w&m takes on 0-4 georgia state this saturday. movable objects! resistable forces! live on comcast sports net mid-atlantic.

  27. What Bubba and Webb are doing to the Euros is almost inhumane.

  28. Simpson and Watson are dropping the hammer on Laurie and Hanson. 5 UP through 7.

    Westwood looks all kinds of unsteady. Not what I was expecting out of him.

  29. I missed Bubba Watson doing the Happy Gilmore "Whattaya say we make a little noise here" on the 1st tee. Awesome.

    6 UP through 8. Utter Pantsing thus far.

  30. Feeling like that Mickelson/Bradley match will tighten and end up determining if the US is down or tied going into tomorrow.

  31. phil says, 'eat a bag of dicks, geoff'

  32. We actually went with sandwiches for lunch.

  33. This is indeed the first meeting twixt Mark and me. I'm very nervous. It's like a blind first date after years of torrid correspondence.

  34. Just bring lube Zman and you'll be fine.

  35. Man, can you imagine how much the Euros want to punch Bubba in the face?

  36. that should be a unit of measure. as in, the euros are 7 bubbas angry.

  37. I'm on my way to being 8 bubbas drunk.

  38. So Colsaerts shot 62 in his Ruder debut. Didn't see that coming. Tiger shot 30 on the back nine and lost.

  39. excellent freudian slip, that.

    also, the new mumfords record will debut at #1 next week. let the, um, record show that gtb was on that shit back in spring 2010.

## Relaxed crystal structure (computed, ±0.05 eV per atom)

BaH4I2O2
Space group C2/c (No. 15), 36 atoms in the conventional cell
Cell: a = 11.001 Å, b = 7.563 Å, c = 8.549 Å, β = 113.02 °
Ba ×4 at 0.5000 0.0952 0.2500; neighbours 4 O at 2.82–2.88 Å, 6 I at 3.59–3.70 Å
H ×8 at 0.5668 0.2941 0.6207; neighbours 1 O at 0.97 Å
H ×8 at 0.4153 0.2922 0.5417; neighbours 1 O at 0.97 Å
I ×8 at 0.7883 0.9759 0.1530; neighbours 3 Ba at 3.59–3.70 Å
O ×8 at 0.5081 0.2191 0.9436; neighbours 2 H at 0.97 Å, 2 Ba at 2.82–2.88 Å
Volume 163.7 Å³ per formula unit, formation energy −13.30 eV per formula unit


## Relaxed crystal structures (±0.03 eV/atom)

MgMo2W2Te4S4
Space group Cm (No. 8), 26 atoms in the conventional cell
Cell: a = 5.779 Å, b = 3.337 Å, c = 38.615 Å, β = 92.92 °
Mg ×2 at 0.1387 0.0000 0.6238; neighbours 2 S at 2.65–2.72 Å
Te ×2 at 0.6932 0.0000 0.2979; neighbours 3 W at 2.69 Å
Te ×2 at 0.0827 0.5000 0.9527; neighbours 3 Mo at 2.68 Å
Te ×2 at 0.0497 0.5000 0.8558; neighbours 3 Mo at 2.69 Å
Te ×2 at 0.7263 0.0000 0.3952; neighbours 3 W at 2.69 Å
Mo ×2 at 0.2329 0.0000 0.9043; neighbours 6 Te at 2.68 Å, 6 Mo at 3.34 Å
Mo ×2 at 0.7676 0.0000 0.5161; neighbours 6 S at 2.44 Å
W ×2 at 0.0091 0.5000 0.7334; neighbours 6 S at 2.44 Å
W ×2 at 0.0431 0.0000 0.3465; neighbours 6 Te at 2.69 Å, 6 W at 3.34 Å
S ×2 at 0.1625 0.0000 0.6944; neighbours 3 W at 2.44 Å, 1 Mg at 2.72 Å
S ×2 at 0.1142 0.0000 0.5550; neighbours 3 Mo at 2.44 Å, 1 Mg at 2.65 Å
S ×2 at 0.0878 0.0000 0.4774; neighbours 3 Mo at 2.44 Å
S ×2 at 0.1891 0.0000 0.7724; neighbours 3 W at 2.44 Å
Volume 371.8 Å³ per formula unit, formation energy -0.436 eV/atom

Na4CO4
Space group P1 (No. 1), 9 atoms in the conventional cell
Cell: a = 3.604 Å, b = 5.566 Å, c = 6.465 Å, α = 88.44 °, β = 82.05 °, γ = 79.88 °
Na ×1 at 0.5287 0.7913 0.3788; neighbours 4 O at 2.27–2.60 Å
Na ×1 at 0.6985 0.3426 0.1731; neighbours 4 O at 2.28–2.41 Å
Na ×1 at 0.0721 0.3685 0.5959; neighbours 4 O at 2.17–2.36 Å
Na ×1 at 0.1885 0.7219 0.9734; neighbours 5 O at 2.26–2.46 Å
C ×1 at 0.5242 0.1063 0.8429; neighbours 3 O at 1.28–1.30 Å
O ×1 at 0.6099 0.9919 0.0105; neighbours 1 C at 1.29 Å, 4 Na at 2.33–2.60 Å
O ×1 at 0.5366 0.3378 0.8239; neighbours 1 C at 1.30 Å, 4 Na at 2.29–2.43 Å
O ×1 at 0.4187 0.9939 0.6966; neighbours 1 C at 1.28 Å, 3 Na at 2.32–2.46 Å
O ×1 at 0.1095 0.5547 0.2960; neighbours 6 Na at 2.17–2.29 Å
Volume 126.4 Å³ per formula unit, formation energy -1.739 eV/atom

Li2Ti3O7
Space group P2_1/m (No. 11), 24 atoms in the conventional cell
Cell: a = 7.481 Å, b = 3.737 Å, c = 9.290 Å, β = 97.43 °
Li ×2 at 0.6035 0.7500 0.3275; neighbours 4 O at 1.95–2.14 Å
Li ×2 at 0.4234 0.7500 0.9017; neighbours 5 O at 1.96–2.38 Å
Ti ×2 at 0.1647 0.7500 0.4679; neighbours 6 O at 1.77–2.17 Å
Ti ×2 at 0.2674 0.7500 0.1601; neighbours 6 O at 1.76–2.22 Å
Ti ×2 at 0.0489 0.7500 0.7786; neighbours 6 O at 1.74–2.26 Å
O ×2 at 0.2567 0.7500 0.6651; neighbours 2 Ti at 1.87–1.99 Å, 3 Li at 2.14–2.38 Å
O ×2 at 0.1759 0.7500 0.9491; neighbours 2 Ti at 1.74–1.99 Å, 1 Li at 1.96 Å
O ×2 at 0.4923 0.7500 0.1245; neighbours 1 Ti at 1.76 Å, 4 Li at 1.96–2.07 Å
O ×2 at 0.3565 0.7500 0.3741; neighbours 2 Ti at 1.77–2.01 Å, 1 Li at 1.95 Å
O ×2 at 0.0109 0.7500 0.2573; neighbours 4 Ti at 1.94–2.22 Å
O ×2 at 0.7994 0.7500 0.8352; neighbours 3 Ti at 1.94–2.00 Å
O ×2 at 0.9057 0.7500 0.5486; neighbours 4 Ti at 1.94–2.26 Å
Volume 128.8 Å³ per formula unit, formation energy -3.064 eV/atom

Tl2TeO6

  40. radio announcer just said, 'jim furyk in the catching position'. really glad i'm not watching this.

    and jerry, golf on the radio is still awesome.
